Holiday Relapse
With the stress and triggers present during the holiday season, people suffering from opioid use disorder (OUD) are at greater risk for relapse. Statistics show that 85% of individuals in recovery from substance use disorder will return to using at some time. Relapse happens most frequently during the first year following treatment. Although, relapse is common and remains a threat for years into recovery.1 Entering the holiday season, be aware that relapse is not a one-time event, but rather a process that can be recognized.
'''
## Crystal structures (computed, ±0.05 eV/atom)

NaPrGaHfO6
Space group F-43m (No. 216), 40 atoms in the conventional cell
Cell: a = 7.895 Å
Na ×4; neighbours 12 O at 2.79 Å
Pr ×4; neighbours 12 O at 2.79 Å
Hf ×4; neighbours 6 O at 2.02 Å
Ga ×4; neighbours 6 O at 1.92 Å
O ×24; neighbours 1 Ga at 1.92 Å, 1 Hf at 2.02 Å, 2 Na at 2.79 Å, 2 Pr at 2.79 Å
Volume 123.0 Å³ per formula unit, formation energy -2.721 eV/atom
Same arrangement of atoms: BaSrYSbO6, NiEuSnWO6, BaCaYNbO6, NaBaBiSnO6

MoN
Space group C2/m (No. 12), 32 atoms in the conventional cell
Cell: a = 7.621 Å, b = 9.208 Å, c = 5.057 Å, β = 101.13 °
Mo ×4; neighbours 4 N at 2.04 Å, 1 Mo at 2.78 Å
Mo ×8; neighbours 5 N at 1.98–2.45 Å, 2 Mo at 2.54–2.89 Å
Mo ×4; neighbours 6 N at 2.10–2.25 Å, 5 Mo at 2.50–2.89 Å
N ×4; neighbours 6 Mo at 2.14–2.45 Å
N ×8; neighbours 5 Mo at 2.04–2.25 Å
N ×4; neighbours 4 Mo at 1.98–2.05 Å
Volume 21.8 Å³ per formula unit, formation energy 0.054 eV/atom

Lu2PdZn
Space group Fm-3m (No. 225), 16 atoms in the conventional cell
Cell: a = 6.875 Å
Lu ×8; neighbours 4 Pd at 2.98 Å, 4 Zn at 2.98 Å, 6 Lu at 3.44 Å
Zn ×4; neighbours 8 Lu at 2.98 Å
Pd ×4; neighbours 8 Lu at 2.98 Å
Volume 81.2 Å³ per formula unit, formation energy -0.634 eV/atom
Same arrangement of atoms: Ca2CdTl, Gd2HgTl, Pm2PtCu, MgY2Hg

Rb9Na2Al11Si13O48
Space group P1 (No. 1), 83 atoms in the conventional cell
Cell: a = 11.963 Å, b = 12.066 Å, c = 12.428 Å, α = 89.49 °, β = 89.24 °, γ = 88.91 °
Rb: neighbours 5 to 7 O at 2.59–3.75 Å
Na: neighbours 4 O at 2.24–2.81 Å
Al: neighbours 4 O at 1.69–1.80 Å
Si: neighbours 4 O at 1.58–1.65 Å
O: neighbours 0 to 2 Si at 1.58–1.65 Å, 0 to 3 Rb at 2.59–3.75 Å, 0 to 2 Al at 1.69–1.80 Å, 0 to 1 Na at 2.24–2.81 Å
Volume 1793.3 Å³ per formula unit, formation energy -3.033 eV/atom

La5Sb3
Space group P6_3/mcm (No. 193), 16 atoms in the conventional cell
Cell: a = 9.475 Å, c = 6.588 Å
La ×4; neighbours 8 La at 3.29–3.95 Å, 6 Sb at 3.37 Å
La ×6; neighbours 5 Sb at 3.21–3.52 Å, 10 La at 3.95–4.17 Å
Sb ×6; neighbours 9 La at 3.21–3.52 Å
Volume 256.1 Å³ per formula unit, formation energy -1.176 eV/atom
Same arrangement of atoms: Dy5Pb3, Tm5Sn3, Zr5Si3, Zr5Ge3

KBi6BrO9
Space group Ia-3d (No. 230), 272 atoms in the conventional cell
Cell: a = 17.036 Å
K ×16; neighbours 6 O at 2.79 Å, 2 Br at 3.69 Å
Bi ×48; neighbours 4 O at 2.12–2.24 Å, 2 Br at 3.55 Å
Bi ×48; neighbours 5 O at 2.10–2.32 Å
Br ×16; neighbours 6 Bi at 3.55 Å, 2 K at 3.69 Å
O ×96; neighbours 3 Bi at 2.12–2.32 Å, 1 K at 2.79 Å
O ×48; neighbours 3 Bi at 2.10–2.24 Å
Volume 309.0 Å³ per formula unit, formation energy -1.304 eV/atom
Same arrangement of atoms: KBi6IO9

PrRuSi
Space group P4/nmm (No. 129), 6 atoms in the conventional cell
Cell: a = 4.213 Å, c = 6.797 Å
Pr ×2; neighbours 4 Ru at 3.04 Å, 6 Si at 3.14–3.41 Å, 8 Pr at 3.83–4.21 Å
Si ×2; neighbours 4 Ru at 2.42 Å, 6 Pr at 3.14–3.41 Å
Ru ×2; neighbours 4 Si at 2.42 Å, 4 Ru at 2.98 Å, 4 Pr at 3.04 Å
Volume 60.3 Å³ per formula unit, formation energy -0.794 eV/atom
Same arrangement of atoms: CeFeSi, CeRuSi, PrCoGe, LaRuGe

ErHSO5
Space group P2_1/c (No. 14), 64 atoms in the conventional cell
Cell: a = 7.907 Å, b = 10.819 Å, c = 10.901 Å, β = 132.50 °
Er ×4; neighbours 8 O at 2.26–2.64 Å
Er ×4; neighbours 8 O at 2.22–2.67 Å
H ×4; neighbours 1 O at 0.97 Å
H ×4; neighbours 1 O at 0.97 Å
S ×4; neighbours 4 O at 1.45–1.49 Å
S ×4; neighbours 4 O at 1.46–1.48 Å
O ×4; neighbours 1 S at 1.45 Å, 1 Er at 2.28 Å
O ×4; neighbours 1 S at 1.49 Å, 2 Er at 2.38–2.64 Å
'''
(end of the data)
Three Steps of Relapse
A relapse is a three-step process that ends in going back to opioid use after a period of sobriety. Knowing these steps may help to recognize the beginning of a relapse before opioid consumption happens.
The following are the stages of relapse:
The article is interrupted here by calculated results:
~~~
Relaxed crystal structure (computed, ±0.7 kcal/mol per atom)

### Ba6MgSc2C2O6F14
Space group Cm (No. 8), 62 atoms in the conventional cell
Cell: a = 14.756 Å, b = 10.952 Å, c = 6.341 Å, β = 98.09 °
Ba ×4 at 0.8852 0.2684 0.2690; neighbours 6 F at 2.55–2.95 Å, 3 O at 2.74–3.55 Å
Ba ×4 at 0.1041 0.2620 0.8198; neighbours 6 F at 2.58–3.15 Å, 3 O at 2.79–3.20 Å
Ba ×2 at 0.3774 0.5000 0.7798; neighbours 10 F at 2.71–3.42 Å
Ba ×2 at 0.5571 0.5000 0.3201; neighbours 8 F at 2.57–2.67 Å
Mg ×2 at 0.7511 0.5000 0.1073; neighbours 3 F at 1.91 Å
Sc ×2 at 0.2305 0.5000 0.2389; neighbours 5 F at 2.02–2.13 Å, 2 O at 2.21 Å
Sc ×2 at 0.7858 0.5000 0.6389; neighbours 4 F at 2.03–2.20 Å, 2 O at 2.24 Å
C ×2 at 0.0509 0.5000 0.1952; neighbours 3 O at 1.25–1.31 Å
C ×2 at 0.9655 0.5000 0.6591; neighbours 3 O at 1.26–1.30 Å
O ×2 at 0.9656 0.5000 0.1901; neighbours 1 C at 1.25 Å, 2 Ba at 2.87 Å
O ×4 at 0.9181 0.3994 0.6402; neighbours 1 C at 1.30 Å, 1 Sc at 2.24 Å, 2 Ba at 2.74–3.20 Å
O ×4 at 0.0991 0.3994 0.1990; neighbours 1 C at 1.31 Å, 1 Sc at 2.21 Å, 2 Ba at 2.85–3.55 Å
O ×2 at 0.0519 0.5000 0.6993; neighbours 1 C at 1.26 Å, 2 Ba at 2.79 Å
F ×4 at 0.9826 0.8560 0.5659; neighbours 4 Ba at 2.57–2.71 Å
F ×2 at 0.3748 0.5000 0.2399; neighbours 1 Sc at 2.13 Å, 5 Ba at 2.67–3.42 Å
F ×2 at 0.6290 0.5000 0.9597; neighbours 1 Mg at 1.91 Å, 3 Ba at 2.65–3.01 Å
F ×4 at 0.2693 0.6238 0.4708; neighbours 1 Sc at 2.02 Å, 2 Ba at 2.71–2.77 Å
F ×4 at 0.6839 0.6239 0.5648; neighbours 1 Sc at 2.03 Å, 2 Ba at 2.61–2.63 Å
F ×4 at 0.2537 0.3737 0.0065; neighbours 1 Sc at 2.08 Å, 3 Ba at 2.65–2.84 Å
F ×4 at 0.7908 0.3802 0.9185; neighbours 1 Mg at 1.92 Å, 1 Sc at 2.20 Å, 2 Ba at 2.74–3.15 Å
F ×4 at 0.9838 0.1605 0.0275; neighbours 4 Ba at 2.55–2.71 Å
Volume 507.3 Å³ per formula unit, formation energy -2479 kcal/mol
~~~
-- end --
- Emotional Relapse – Remembering a past relapse, denial of emotions about relapse, isolation, skipping treatment or meetings, poor self-care, and relaxing recovery rules
- Mental Relapse – Planning a relapse, looking for opportunities to use, romanticizing past use, opioid cravings, thinking about situations around past use, bargaining with yourself, and minimizing dangers of use
- Physical Relapse – Resuming the use of opioids2
Stay Positive
If you find yourself in one of the relapse phases this holiday season, remember that this does not mean that you have failed. It is important to know that setbacks are a common part of the recovery journey. Also, remember that there is hope. Research shows that 75% of people with substance use disorder report being in recovery.3
For emotional and mental relapse, reach out to your support system including family, friends, groups, and therapists. Returning to treatment regimens will help end your relapse at one of these early stages. Physical relapse may seem overwhelming. Memories of the pain of previous detox should not deter you from seeking help again. Treatment and long-term recovery can be a bumpy road, but there is hope.
-- simulation data --
____________
# Crystal structure (computed, machine-learned potential, ±1.2 kcal/mol per atom)

### Ca2MnH4P2O10
Space group P-1 (No. 2), 19 atoms in the conventional cell
Cell: a = 5.476 Å, b = 5.774 Å, c = 6.534 Å, α = 90.28 °, β = 102.27 °, γ = 108.74 °
Ca ×2 at 0.3350 0.6013 0.2329; neighbours 8 O at 2.32–2.69 Å
Mn ×1 at 0.0000 0.0000 0.0000; neighbours 6 O at 2.14–2.26 Å
P ×2 at 0.3512 0.7542 0.7670; neighbours 4 O at 1.51–1.55 Å
H ×2 at 0.8108 0.0697 0.5659; neighbours 1 O at 0.99 Å
H ×2 at 0.0807 0.2806 0.6569; neighbours 1 O at 0.98 Å
O ×2 at 0.9325 0.1565 0.6989; neighbours 2 H at 0.98 Å, 1 Mn at 2.18 Å, 1 Ca at 2.43 Å
O ×2 at 0.3978 0.2467 0.0689; neighbours 1 P at 1.55 Å, 1 Mn at 2.14 Å, 2 Ca at 2.46–2.69 Å
O ×2 at 0.8802 0.3061 0.1182; neighbours 1 P at 1.55 Å, 1 Mn at 2.26 Å, 2 Ca at 2.48 Å
O ×2 at 0.6145 0.0022 0.3278; neighbours 1 P at 1.51 Å, 1 Ca at 2.32 Å
O ×2 at 0.6968 0.4555 0.4002; neighbours 1 P at 1.55 Å, 2 Ca at 2.45 Å
Volume 190.6 Å³ per formula unit, formation energy -1065 kcal/mol

* * *

# Crystal structures (±0.05 eV per atom)

CaMn2H4P2O10
Space group P1 (No. 1), 19 atoms in the conventional cell
Cell: a = 5.344 Å, b = 5.582 Å, c = 7.654 Å, α = 84.75 °, β = 72.60 °, γ = 74.44 °
Ca ×1; neighbours 7 O at 2.32–2.50 Å
Mn ×1; neighbours 5 O at 2.01–2.30 Å
Mn ×1; neighbours 6 O at 2.06–2.31 Å
P ×1; neighbours 4 O at 1.53–1.56 Å
P ×1; neighbours 4 O at 1.51–1.56 Å
H ×1; neighbours 1 O at 0.97 Å
H ×1; neighbours 1 O at 1.00 Å
H ×1; neighbours 1 O at 1.00 Å
H ×1; neighbours 1 O at 0.99 Å
O ×1; neighbours 1 P at 1.53 Å, 1 Mn at 2.13 Å, 1 Ca at 2.47 Å
O ×1; neighbours 1 P at 1.56 Å, 1 Mn at 2.30 Å, 1 Ca at 2.32 Å
O ×1; neighbours 1 P at 1.54 Å, 1 Mn at 2.06 Å, 1 Ca at 2.42 Å
O ×1; neighbours 1 P at 1.51 Å, 1 Mn at 2.01 Å
O ×1; neighbours 1 P at 1.54 Å, 1 Mn at 2.20 Å, 1 Ca at 2.45 Å
O ×1; neighbours 1 P at 1.53 Å, 1 Mn at 2.15 Å, 1 Ca at 2.50 Å
O ×1; neighbours 1 P at 1.55 Å, 1 Mn at 2.08 Å
O ×1; neighbours 1 P at 1.56 Å, 1 Mn at 2.22 Å, 1 Ca at 2.47 Å
O ×1; neighbours 2 H at 0.99 Å, 2 Mn at 2.12–2.29 Å
O ×1; neighbours 2 H at 0.97–1.00 Å, 1 Mn at 2.31 Å, 1 Ca at 2.35 Å
Volume 209.9 Å³ per formula unit, formation energy -41.64 eV per formula unit

Ca2Mn3H6P3O17
Space group P2_1/c (No. 14), 124 atoms in the conventional cell
Cell: a = 9.508 Å, b = 12.941 Å, c = 11.447 Å, β = 108.65 °
Ca ×4; neighbours 7 O at 2.24–2.62 Å
Ca ×4; neighbours 7 O at 2.28–2.57 Å
Mn ×2; neighbours 6 O at 1.92–2.14 Å
Mn ×2; neighbours 6 O at 1.88–2.17 Å
Mn ×4; neighbours 6 O at 1.90–2.13 Å
Mn ×4; neighbours 6 O at 1.90–2.25 Å
P ×4; neighbours 4 O at 1.51–1.56 Å
P ×4; neighbours 4 O at 1.50–1.60 Å
P ×4; neighbours 4 O at 1.49–1.57 Å
H ×4; neighbours 1 O at 0.97 Å
H ×4; neighbours 1 O at 0.99 Å
H ×4; neighbours 1 H at 0.74 Å
H ×4; neighbours 1 O at 0.97 Å
H ×4; neighbours 1 H at 0.74 Å
H ×4; neighbours 1 O at 0.96 Å
O ×4; neighbours 1 P at 1.51 Å, 2 Ca at 2.31–2.62 Å
O ×4; neighbours 1 P at 1.56 Å, 1 Mn at 1.90 Å, 1 Ca at 2.45 Å
O ×4; neighbours 1 P at 1.53 Å, 1 Mn at 2.17 Å, 1 Ca at 2.41 Å
O ×4; neighbours 1 P at 1.56 Å, 1 Mn at 1.91 Å
O ×4; neighbours 1 H at 0.97 Å, 1 P at 1.60 Å, 1 Ca at 2.62 Å
O ×4; neighbours 1 P at 1.50 Å, 2 Mn at 2.13–2.18 Å
O ×4; neighbours 1 P at 1.52 Å, 2 Mn at 2.02–2.25 Å
O ×4; neighbours 1 P at 1.50 Å, 2 Mn at 2.12–2.14 Å
O ×4; neighbours 1 P at 1.49 Å, 1 Ca at 2.28 Å
O ×4; neighbours 1 P at 1.57 Å, 1 Mn at 1.93 Å, 1 Ca at 2.52 Å
O ×4; neighbours 1 P at 1.55 Å, 1 Mn at 1.90 Å
____________
When seeking treatment from a physical relapse, there is a revolutionary option to help you through the detox process. S.T. Genesis is an FDA-cleared, drug-free, noninvasive treatment device that can rapidly reduce 93% of withdrawal symptoms within the first hour after application, most of which occur within the first 20 minutes. When seeking help after a holiday relapse, talk with your provider about this device.
Speranza Therapeutics offers support and encouragement this holiday season to everyone struggling with OUD, those on their recovery journey, and all of their loved ones. Wishing you a new year full of hope and recovery.